There is no mistaking the changes and energetic shifts taking place all over this beautiful Planet. Those who have been working on their spiritual paths as Lightworker's waking up to the truth of who and what they really are, know all to well that these changing times referred to by some as the Age of Enlightenment, are radically changing every aspect of their lives and transforming them into the Paradise they have always dreamed of. Despite the doom and gloom our media would rather have us believe and despite whatever is going on around them!!
How is that possible?
For those not yet on the conscious path of ascension, these can feel like scary things indeed. The media does a good job of feeding anyone willing to pay attention all the fear based drama they can stomach. However, when one begins to experience the awakening of the enlightenment within them that has long awaited to burst forth, they are RE-Membering the truth about more than just themselves. The long slumbering multidimensional beings that each and every one of us are returns to the surface of our minds, including remembering the God given ability to discern the truth, create your reality, and remember your soul mission and why you are here on earth at this time.
Thanks to the endless work of the millions of Lightworkers across the globe, the Age of Enlightenment has arrived and those who are ready to walk the path they were created for are waking up to the call within them to seek out the truth and remember their Divinity, their Birthright to an abundant life filled with peace, love and joy!
Each one of us is a Spiritual Being having an Earthly Experience and the time is now to listen to the guidance within you. Those who are ready are being guided from within to RE-Activate their Original Divine Blueprints as they were when they were created and cleared of all the Planetary Crud they have collected just incarnating to a physical body. You have the Divine Inner Power to create the life of your dreams in the midst of life's worst tornado. You just have to re-member what has always been within you by following your inner guidance so that the Age of Enlightenment and your path to ascension is peaceful and harmonious, just the way you have always dreamed. If you can dream it, you can have it as the magnificent co-creator of your life that you are!
Are You Ready for The Age of Enlightenment?
Those who are ready are being guided to connect with YaMa'EL the Golden Dragon Goddess, a gifted Intuitive Energy Activator with the ability to connect to your Higher Self and facilitate a Personal Healing Light RE-Activation and Restoration of your Own Original Divinity Codes. The time is now to stand in your power and BE who you REALLY are! The Age of Enlightenment is NOW.
What follows is a table of results that someone left in the article.
<<<
Torsional profiles, calculated (gas phase, the rest relaxed at each angle, atoms numbered as in the SMILES, hydrogens last, ±0.1 kcal/mol)

NC1=CC(=O)OC1=O

H9-N1-C2-C3 angle (degrees),energy (kcal/mol)
-165,0.1
-150,1.0
-135,2.8
-120,5.2
-105,8.0
-90,7.8
-75,5.4
-60,3.2
-45,1.4
-30,0.4
-15,0.0
0,0.0
15,0.0
30,0.4
45,1.4
60,3.2
75,5.4
90,7.8
105,8.0
120,5.2
135,2.8
150,1.0
165,0.1
180,0.0

C=CC[C@@H]1CCC=C1C#CC

C1-C2-C3-C4 angle (degrees),energy (kcal/mol)
-165,2.1
-150,1.4
-135,0.7
-120,0.3
-105,0.5
-90,1.0
-75,1.7
-60,2.2
-45,2.2
-30,1.5
-15,1.0
0,1.0
15,1.6
30,2.5
45,3.2
60,3.0
75,2.1
90,1.0
105,0.2
120,0.0
135,0.3
150,1.0
165,1.9
180,2.4

CO/C=C/C(C)C

C3-C4-C5-C6 angle (degrees),energy (kcal/mol)
-165,1.9
-150,1.0
-135,0.3
-120,0.0
-105,0.2
-90,0.9
-75,1.8
-60,2.4
-45,2.4
-30,1.6
-15,0.9
0,0.6
15,0.9
30,1.6
45,2.4
60,2.4
75,1.8
90,0.9
105,0.2
120,0.0
135,0.3
150,1.0
165,1.9
180,2.4
>>>
-- end --
YaMa'EL has helped countless others, including animals to restore their beings back to their Original Divine State of Bliss. Are You being guided to re-connect? To find out more visit YaMa'EL's blog at